Solar Panels Controversy In Chiswick |
Local sets up petition to retain panels put up without permission
(a data listing from elsewhere)
~~~
## Crystal structures (computed, from a machine-learned potential, ±0.05 eV per atom)

Al3Sn
Space group I4/mmm (No. 139), 8 atoms in the conventional cell
Cell: a = 4.195 Å, c = 8.680 Å
Al ×4 at 0.0000 0.5000 0.2500; neighbours 8 Al at 2.97–3.02 Å, 4 Sn at 3.02 Å
Al ×2 at 0.0000 0.0000 0.5000; neighbours 4 Sn at 2.97 Å, 8 Al at 3.02 Å
Sn ×2 at 0.5000 0.5000 0.5000; neighbours 12 Al at 2.97–3.02 Å
Volume 76.4 Å³ per formula unit, formation energy 0.63 eV per formula unit

Sr11Al4Sn3
Space group Fm-3m (No. 225), 144 atoms in the conventional cell
Cell: a = 17.247 Å
Sr ×32 at 0.1288 0.6288 0.1288; neighbours 3 Al at 3.44 Å, 3 Sn at 3.49 Å, 10 Sr at 3.85–4.44 Å
Sr ×48 at 0.1671 0.1671 0.0000; neighbours 2 Al at 3.42 Å, 2 Sn at 3.50 Å, 10 Sr at 4.04–4.21 Å
Sr ×4 at 0.0000 0.0000 0.0000; neighbours 12 Sr at 4.08 Å
Sr ×4 at 0.5000 0.0000 0.0000; neighbours 6 Sn at 3.75 Å, 8 Sr at 3.85 Å
Al ×32 at 0.3057 0.6943 0.1943; neighbours 3 Al at 2.72 Å, 6 Sr at 3.42–3.44 Å
Sn ×24 at 0.2827 0.0000 0.0000; neighbours 9 Sr at 3.49–3.75 Å
Volume 641.3 Å³ per formula unit, formation energy −8.30 eV per formula unit

Al6SnTe10
Space group P3_121 (No. 152), 102 atoms in the conventional cell
Cell: a = 14.455 Å, c = 17.680 Å
Al ×6 at 0.9896 0.9162 0.4191; neighbours 4 Te at 2.59–2.65 Å
Al ×6 at 0.1426 0.9228 0.0963; neighbours 4 Te at 2.61–2.65 Å
Al ×6 at 0.2565 0.8113 0.5744; neighbours 4 Te at 2.56–2.68 Å
Al ×6 at 0.1159 0.5227 0.4333; neighbours 4 Te at 2.61–2.66 Å
Al ×6 at 0.2531 0.6772 0.7500; neighbours 4 Te at 2.55–2.69 Å
Al ×6 at 0.2535 0.6583 0.2482; neighbours 4 Te at 2.58–2.65 Å
Sn ×6 at 0.0841 0.7387 0.3421; neighbours 6 Te at 3.08–3.38 Å
Te ×3 at 0.1574 0.0000 0.3333; neighbours 2 Al at 2.59 Å, 2 Sn at 3.38 Å
Te ×6 at 0.0336 0.8981 0.5623; neighbours 3 Al at 2.64 Å
Te ×3 at 0.2490 0.2490 0.5000; neighbours 2 Al at 2.62 Å, 2 Sn at 3.37 Å
Te ×6 at 0.1443 0.8667 0.9563; neighbours 2 Al at 2.59–2.61 Å, 1 Sn at 3.25 Å
Te ×6 at 0.0841 0.6623 0.5054; neighbours 2 Al at 2.61–2.64 Å, 1 Sn at 3.09 Å
Te ×6 at 0.0595 0.5231 0.2925; neighbours 2 Al at 2.61 Å, 1 Sn at 3.08 Å
Te ×6 at 0.2113 0.8226 0.7128; neighbours 2 Al at 2.55 Å
Te ×6 at 0.3310 0.9991 0.5040; neighbours 3 Al at 2.65–2.68 Å
Te ×6 at 0.1965 0.6314 0.8943; neighbours 3 Al at 2.64–2.66 Å
Te ×6 at 0.2322 0.6971 0.1047; neighbours 3 Al at 2.62–2.69 Å
Te ×6 at 0.1701 0.5108 0.6626; neighbours 2 Al at 2.58 Å, 1 Sn at 3.26 Å
Volume 533.2 Å³ per formula unit, formation energy −9.27 eV per formula unit

V12AlSn3
Space group Pmmm (No. 47), 16 atoms in the conventional cell
Cell: a = 4.926 Å, b = 4.931 Å, c = 9.827 Å
Al ×1 at 0.5000 0.5000 0.5000; neighbours 12 V at 2.67–2.73 Å
V ×2 at 0.0000 0.5000 0.6193; neighbours 10 V at 2.34–3.03 Å, 2 Al at 2.73 Å, 2 Sn at 2.78 Å
V ×2 at 0.0000 0.5000 0.1261; neighbours 10 V at 2.48–3.03 Å, 4 Sn at 2.75 Å
V ×4 at 0.5000 0.7454 0.2578; neighbours 10 V at 2.42–3.09 Å, 1 Al at 2.67 Å, 3 Sn at 2.77–2.81 Å
V ×2 at 0.2650 0.0000 0.5000; neighbours 10 V at 2.32–3.03 Å, 2 Al at 2.72 Å, 2 Sn at 2.77 Å
V ×2 at 0.2475 0.0000 0.0000; neighbours 10 V at 2.44–3.09 Å, 4 Sn at 2.75 Å
Sn ×1 at 0.5000 0.5000 0.0000; neighbours 12 V at 2.76–2.81 Å
Sn ×2 at 0.0000 0.0000 0.2511; neighbours 12 V at 2.75–2.78 Å
Volume 238.7 Å³ per formula unit, formation energy −2.60 eV per formula unit
~~~
A Chiswick woman has set up a petition to persuade Hounslow Council to allow her to retain solar panels on her home. Joy Skinner and her husband installed 19 panels on their house opposite the blank warehouse wall of Fullers Brewery in Chiswick Lane South. She claims they did so only after consulting Hounslow Council officials, who said they were unlikely to be refused retrospective planning permission. The photo shows the panels on the right “We needed scaffolding to repair and paint our upper windows that face the brewery on Chiswick Lane South, and at the same time it was suggested that we put solar panels on the wall but that they would have to be put up before the 1st of August in order to catch the existing tariff. On the 15th of June, we telephoned the Planning Dept and confirmed to them that we were in a Conservation Area but not in a listed building or overlooked by neighbours windows." Mrs. Skinner says that she could not get planning permission in time for the August deadline but that she checked with the Highways Department of the Council and was told she could go ahead and apply for a retrospective Certificate of Lawfulness which they were unlikely to be refused. She said they also checked with the Hounslow Energy Manager,"who gave us his enthusiastic support." She said the advice was given by the officers of the Planning, Highways and Energy Depts. and that she was told that it was to be likely to be granted because of the Council's commitment to the Govt's energy objectives. "The Council have now told us that we will be refused Planning Permission and will have to remove them as a result of complaints from 5 people and the Old Chiswick Preservation Society (OCPS) We hope that more civic minded people will support us by signing our petition for their retention,“ she says. The matter has caused a good deal of local debate with some claiming the panels are “an eyesore” and others remarking they have little sympathy for the couple for going ahead with the work and claiming the permission retrospectively. Those who support the couple say that they are not causing any problem to neighbours since they are not overlooked, and that it would be unfair to penalise them. Joy Skinner denies the panels are an eyesore and says that most people walking by the river do not even notice them. She says that the Council took this decision early in October but did not put up the statutory notice asking for public reactions to the panels until the 23rd. "We are upset because we would not have embarked on such an expensive 'green' gesture if we had not the initial encouragement. We, ourselves, are unlikely to profit from the panels as the payback is stated as 25 years and we are in our eighties". She claims that she carried out a recent survey of opinion, knocking on doors and asking passers-by which resulted in 168 signatures of whom 166 supported the retention of the panels, and only two supported the Council's position. Another five abstained from giving an opinion.
November 19, 2012 ![]()